matplotlib rc colorcycle argument with scatterplot - python

i have configured my own colorcycle in my rc-file (axes.color_cycle) which works fine for the plot command but not for something like:
for i in range(len(x)):
ax.scatter(x[i],y[i],s=area[i], alpha = 0.5)
any ideas how to fix that ?

You dont need to loop in order to use .scatter. You can prepare a list of colors and provide it with color= to scatter. The color method is implemented in such a way that the list of colors does not need to match the length of the data, it gets automatically repeated/cycled or truncated if necessary.
So for example:
fig, ax = plt.subplots()
n = 50
x = np.random.randint(0,100,n)
y = np.random.randint(0,100,n)
area = np.random.randint(20,100,n)
ax.scatter(x, y, s=area, alpha=0.5, color=mpl.rcParams['axes.color_cycle'])
Results in:


Matplotlib Draw a Constant y Axis

I want to use matpoltlib to make a plot that with a constant y axis(always from 0 to 14 and the gap is 1), since I want to make labels for them and my dot values will be(x, y) where y is from 0 to 14 gap 1, and a changing x axis. I already tried to play with y ticks. And here is my code for that:
fig, ax = plt.subplots()
plt.yticks(np.arange(0, 14, 1))
labels = [item.get_text() for item in ax.get_yticklabels()]
labels[1] = 'Not Detected'
labels[2] = 'A/G'
labels[3] = 'G/G'
labels[4] = 'C/T'
labels[5] = 'C/C'
labels[6] = 'A/A'
labels[7] = '-1'
labels[8] = 'ε3/ε3'
labels[9] = 'A/C'
labels[10] = 'T/T'
labels[11] = 'C/G'
labels[12] = 'ε2/ε3'
labels[13] = 'G/T'
what I'm thinking about is to use some values or lines with white color so those y axis will appear. But I'm looking for a more efficient way of doing it. And here is the diagram I generated with the current code. It only shows C/C right now and I want all labels to appear in the diagram.
I tried draw white points with:
x1 = np.arange(n)
y1 = np.arange(1,15,1)
plt.scatter(x1,y1,color = 'white')
Which did give me what I want: But I was wondering whether there is a lib setting that can do this.
I would recommend just using a fixed locator and fixed formatter for your y axis. The function, ax.set_yticklabels() is simply a convenience wrapper for these tick methods.
I would also recommend having your y_labels in a list or using a loop structure as this is a more generalizable and modifiable implementation.
If I'm understanding the goals of your plot correctly, something like this may work well for you.
import matplotlib.pyplot as plt
import numpy as np
import matplotlib as mpl
#make some data
x = np.arange(25)
y = np.random.randint(1, 14, size=25)
#convert y labels to a list
y_labels = [
'Not Detected','A/G','G/G','C/T','C/C','A/A',
'-1','ε3/ε3', 'A/C','T/T','C/G','ε2/ε3','G/T'
#define figure/ax and set figsize
fig, ax = plt.subplots(figsize=(12,8))
#plot data, s is marker size, it's points squared
ax.scatter(x, y, marker='x', s=10**2, color='#5d2287', linewidth=2)
#set major locator and formatter to fixed, add grid, hide top/right spines
locator = ax.yaxis.set_major_locator(mpl.ticker.FixedLocator(np.arange(1, 14)))
formatter = ax.yaxis.set_major_formatter(mpl.ticker.FixedFormatter(y_labels))
grid = ax.grid(axis='y', dashes=(8,3), alpha=0.3, color='gray')
spines = [ax.spines[x].set_visible(False) for x in ['top','right']]
params = ax.tick_params(labelsize=12) #increase label font size

____________
# LiFeS2 polymorphs (computed, ±7 meV/atom)

1) Pmmn, 63.6 Å³ per formula unit, energy above the lowest 17 meV/atom; a = 3.499 Å, b = 4.971 Å, c = 7.315 Å; origin choice 2
   Li (0.750, 0.250, 0.121): 6 S at 2.49–2.68 Å
   Fe (0.250, 0.750, 0.359): 6 S at 2.37–2.50 Å
   S (0.250, 0.250, 0.397): 4 Fe at 2.50 Å, 2 Li at 2.68 Å
   S (0.750, 0.750, 0.140): 2 Fe at 2.37 Å, 4 Li at 2.49–2.59 Å

2) Fd-3m, 63.4 Å³ per formula unit, energy above the lowest 0 meV/atom; a = 10.050 Å; origin choice 2
   Li (0.500, 0.500, 0.500): 6 S at 2.57 Å
   Fe (0.250, 0.250, 0.000): 6 S at 2.46 Å
   S (0.005, 0.245, 0.005): 3 Fe at 2.46 Å, 3 Li at 2.57 Å

3) P-3m1, 57.4 Å³ per formula unit, energy above the lowest 25 meV/atom; a = 3.390 Å, c = 5.766 Å
   Li (0.000, 0.000, 0.500): 6 S at 2.55 Å
   Fe (0.000, 0.000, 0.000): 6 S at 2.32 Å
   S (0.333, 0.667, 0.215): 3 Fe at 2.32 Å, 3 Li at 2.55 Å

# Bond lengths by coordination number

bond      neighbours  average length, median (Å)  average length, middle 80% (Å)  crystals  example
Fe(II)–S  4           2.37                        2.32–2.38                       31        Zn4FeS5
Fe(II)–S  6           2.53                        2.49–2.57                       17        Y4FeS7

# Lowest-energy products of mixtures of solids, 0 K

FeS + Sc2S3 → Sc2FeS4   -0.06 ± 0.16 eV
LiCl + SnCl4: no products of lower energy found

# MgFe2S2O10 polymorphs (±2 kcal/mol)

1) P1, 175.8 Å³ per formula unit, relative energy 3.9 kcal/mol; a = 5.250 Å, b = 5.472 Å, c = 6.825 Å, α = 107.3 °, β = 107.0 °, γ = 94.9 °
   Mg: 6 O at 1.92–2.36 Å
   Fe: 6 O at 1.76–2.41 Å
   S: 4 O at 1.45–1.50 Å
   O: 1 to 2 Fe at 1.76–2.41 Å, 0 to 1 Mg at 1.92–2.36 Å, 0 to 1 S at 1.45–1.50 Å

2) P-1, 169.4 Å³ per formula unit, relative energy 0.0 kcal/mol; a = 5.095 Å, b = 5.462 Å, c = 6.990 Å, α = 67.9 °, β = 71.3 °, γ = 89.1 °
   Mg: 6 O at 2.03–2.12 Å
   Fe: 6 O at 1.85–2.14 Å
   S: 4 O at 1.45–1.50 Å
   O: 0 to 1 S at 1.45–1.50 Å, 0 to 1 Mg at 2.03–2.12 Å, 1 to 2 Fe at 1.85–2.14 Å

* * *

## Polymorphs of Mg3Zn (computed, from a machine-learned potential, ±0.6 kcal/mol)

1) Imm2, 81.2 Å³ per formula unit, energy above the lowest 1.8 kcal/mol; a = 3.147 Å, b = 9.858 Å, c = 5.234 Å
   Mg (0.000, 0.000, 0.633): 4 Zn at 2.92–3.19 Å, 8 Mg at 3.05–3.15 Å
   Mg (0.000, 0.233, 0.018): 3 Zn at 2.88–3.22 Å, 9 Mg at 3.05–3.15 Å
   Zn (0.500, 0.000, 0.164): 10 Mg at 2.88–3.22 Å
2) P6_3/mmc, 79.9 Å³ per formula unit, energy above the lowest 0.0 kcal/mol; a = 6.141 Å, c = 4.892 Å
   Mg (0.829, 0.171, 0.250): 4 Zn at 3.00–3.07 Å, 8 Mg at 3.00–3.15 Å
   Zn (0.333, 0.667, 0.250): 12 Mg at 3.00–3.07 Å
3) I4/mmm, 81.2 Å³ per formula unit, energy above the lowest 2.9 kcal/mol; a = 4.328 Å, c = 8.670 Å
   Mg (0.000, 0.000, 0.500): 4 Zn at 3.06 Å, 8 Mg at 3.06 Å
   Mg (0.000, 0.500, 0.750): 8 Mg at 3.06 Å, 4 Zn at 3.06 Å
   Zn (0.000, 0.000, 0.000): 12 Mg at 3.06 Å
4) Fm-3m, 79.9 Å³ per formula unit, energy above the lowest 4.3 kcal/mol; a = 6.838 Å
   Mg (0.000, 0.500, 0.000): 8 Mg at 2.96 Å
   Mg (0.250, 0.750, 0.750): 10 Mg at 2.96–3.42 Å, 4 Zn at 2.96 Å
   Zn (0.000, 0.000, 0.000): 8 Mg at 2.96 Å

---

## Polymorphs of Mg3Zr

A) P6_3/mmc, 86.7 Å³ per formula unit, relative energy 0.5 kcal/mol; a = 6.329 Å, c = 5.001 Å
   Mg (0.168, 0.832, 0.750): 4 Zr at 3.09–3.16 Å, 8 Mg at 3.10–3.18 Å
   Zr (0.667, 0.333, 0.750): 12 Mg at 3.09–3.16 Å
B) Fm-3m, 86.3 Å³ per formula unit, relative energy 7.3 kcal/mol; a = 7.016 Å
____________
Back to the page.

Defining a function to make automated plots using matplotlib

I am new to python and I need to do a class made of different functions. Each function should be plotting different type of plot with predefined color, size, etc. The user should only call the function and enter two values (x=df or lst, y=df or lst and z the title of the plot) and then get the plot with the format that I have already predefined in the code.
Here is my code:
class Plotter:
def plot_signal(x,y):
plt.figure(figsize=(20, 5) )
color=(142/255.0,186/255.0,229/255.0), alpha=0.1 , linewidth=0.5 );
plt.xlabel('Time [s]', fontsize=11, fontname='Arial')
plt.ylabel('Force [kN]', fontsize=11, fontname='Arial')
z = "trial"
x = np.random.rand(100)*10
y = np.random.rand(100)
and the result (as seen in the photo), is a plot with a different color other than the color I chose, no title, and not even the figure size, it does also save my file, and I do not know how to fix it or what is the problem.
enter image description here
def plot_signal(x, y, z):
plt.figure(figsize=(20, 5))
plt.plot(x, y, color=(142/255.0,186/255.0,229/255.0))
plt.xlabel('Time [s]', fontsize=11, fontname='Arial')
plt.ylabel('Force [kN]', fontsize=11, fontname='Arial')
you can change the color by just using color string, the list of the color string can be seen here
plt.plot(x, y, color='red')
based on your code, you use alpha=0.1 which means the color will be transparent if it close to 0.
this line will save your file, you can remove it

Python : How to create a 2D density map/heat map

The text is interrupted here by calculated results:
____________
Relaxed crystal structures (computed, machine-learned potential, ±3 kJ/mol per atom)

### RbPbBr3
Space group P1 (No. 1), 5 atoms in the conventional cell
Cell: a = 5.848 Å, b = 5.850 Å, c = 5.884 Å, α = 90.85 °, β = 90.65 °, γ = 90.14 °
Rb ×1 at 0.0216 0.0248 0.9144; neighbours 7 Br at 3.56–4.23 Å
Pb ×1 at 0.4993 0.4988 0.5156; neighbours 6 Br at 2.90–3.00 Å
Br ×1 at 0.9981 0.5091 0.5547; neighbours 2 Pb at 2.92–2.94 Å, 2 Rb at 3.56–3.66 Å
Br ×1 at 0.4786 0.4761 0.0232; neighbours 2 Pb at 2.90–3.00 Å, 3 Rb at 3.79–4.23 Å
Br ×1 at 0.5089 0.9976 0.5541; neighbours 2 Pb at 2.92–2.94 Å, 2 Rb at 3.57–3.65 Å
Volume 201.3 Å³ per formula unit, formation energy −629 kJ/mol

---

### Pb4SeBr6
Space group Cm (No. 8), 22 atoms in the conventional cell
Cell: a = 18.164 Å, b = 4.293 Å, c = 9.798 Å, β = 120.00 °
Pb ×2 at 0.9884 0.0000 0.9940; neighbours 1 Se at 2.83 Å, 6 Br at 2.95–3.54 Å
Pb ×2 at 0.7340 0.0000 0.9790; neighbours 8 Br at 2.99–3.45 Å
Pb ×2 at 0.4993 0.0000 0.4698; neighbours 2 Se at 2.83 Å, 6 Br at 3.00–3.66 Å
Pb ×2 at 0.2315 0.0000 0.4543; neighbours 7 Br at 3.03–3.32 Å, 1 Se at 3.27 Å
Se ×2 at 0.5255 0.5000 0.3107; neighbours 4 Pb at 2.83–3.27 Å
Br ×2 at 0.1349 0.5000 0.1575; neighbours 5 Pb at 3.07–3.32 Å
Br ×2 at 0.8614 0.5000 0.9120; neighbours 4 Pb at 2.95–3.45 Å
Br ×2 at 0.3729 0.5000 0.5772; neighbours 5 Pb at 3.09–3.66 Å
Br ×2 at 0.6052 0.5000 0.8142; neighbours 5 Pb at 2.99–3.63 Å
Br ×2 at 0.6922 0.0000 0.6266; neighbours 4 Pb at 3.03–3.14 Å
Br ×2 at 0.3128 0.0000 0.2301; neighbours 4 Pb at 3.00–3.20 Å
Volume 330.8 Å³ per formula unit, formation energy −869 kJ/mol

---

### PbTaBr
Space group F-43m (No. 216), 12 atoms in the conventional cell
Cell: a = 6.667 Å
Ta ×4 at 0.0000 0.0000 0.0000; neighbours 4 Br at 2.89 Å
Pb ×4 at 0.0000 0.0000 0.5000; neighbours 4 Br at 2.89 Å
Br ×4 at 0.7500 0.2500 0.7500; neighbours 4 Pb at 2.89 Å, 4 Ta at 2.89 Å
Volume 74.1 Å³ per formula unit, formation energy 391 kJ/mol
Same arrangement of atoms: CsRbN
____________
The text goes on here.

I'm coding with python.
I have 3 arrays x, y and z, and I would like to do 2d density map of the z values in the plan (x,y) with colorbar.
So in my plot, the color at the point x[0] and y[0] would be determined by the value of z[0], the color at the point x[1] and y[1] would be determined by the value of z[1], etc.
Does anyone know how to do this ?
Thank you
Check out
For different colormaps:
A sample piece of code for your need will be something like this
#--------------------------Plotting starts here---------------------------------#
fig, ax0 = plt.subplots()
im0 = plt.scatter(x,y,s=1,c=z, cmap='bwr')
#------------------if you want to use pcolormesh-------------------
#----------and have Z values stored as a numpy array Data---------------------#
#X,Y = np.meshgrid(x,y)
#im0 = ax0.pcolormesh(X,Y,Data, cmap="YourFavouriteColormap')
cbar = fig.colorbar(im0,ax=ax0)
ax0.set_title("Your title")
filename = "prefix" + "."+ "fileformat"
Edit 1:
From one of your comments, if you have grid data, you can try pcolormesh and try shading, an optional argument for interpolation.
shading{'flat', 'gouraud'}, optional
The fill style, Possible values:
'flat': A solid color is used for each quad. The color of the quad (i, j), (i+1, j), (i, j+1), (i+1, j+1) is given by C[i, j].
'gouraud': Each quad will be Gouraud shaded: The color of the corners (i', j') are given by C[i',j']. The color values of the area in between is interpolated from the corner values. When Gouraud shading is used, edgecolors is ignored.
You can use matplotlib's scatter plots with legends and grid where the size of each circle can be referred to z values. This is an example I got from here:
volume = np.random.rayleigh(27, size=40)
amount = np.random.poisson(10, size=40)
ranking = np.random.normal(size=40)
price = np.random.uniform(1, 10, size=40)
fig, ax = plt.subplots()
scatter = ax.scatter(volume, amount, c=ranking, s=0.3*(price*3)**2,
vmin=-3, vmax=3, cmap="Spectral")
legend1 = ax.legend(*scatter.legend_elements(num=5),
loc="upper left", title="Ranking")
kw = dict(prop="sizes", num=5, color=scatter.cmap(0.7), fmt="$ {x:.2f}",
func=lambda s: np.sqrt(s/.3)/3)
legend2 = ax.legend(*scatter.legend_elements(**kw),
loc="lower right", title="Price")
In response to your comment AshlinJP :
Either way I still got the error message : "imshow() got multiple values for keyword argument 'cmap'"
I don't know if it has any importance but I use python 2.7
Actually my code is :
import numpy as np
import matplotlib.pyplot as plt
x,y,z = np.loadtxt('gamma.txt', unpack = True)
fig, ax0 = plt.subplots()
cmap = plt.get_cmap('viridis')
im0 = ax0.imshow(x,y,z, cmap=cmap, interpolation="gaussian")
cbar = fig.colorbar(im0,ax=ax0)
ax0.set_title("Your title")

Manually set color of points in legend

I'm making a scatter plot which looks like this:
(MWE at bottom of question)
As can be seen in the image above the colors of the points in the legend are set to blue automatically by matplotlib. I need to set this points to some other color not present in the colormap (ie: black) so they won't generate confusion with the colors associated with said colormap.
I looked around but the matplotlib.legend module does not seem to accept a color keyword. Is there any way to do this?
Here's the MWE:
import matplotlib.pyplot as plt
import numpy as np
def rand_data():
return np.random.uniform(low=0., high=1., size=(100,))
# Generate data.
x, y, x2, x3 = [rand_data() for i in range(4)]
# This data defines the markes and labels used.
x1 = np.random.random_integers(7, 9, size=(100,))
# Order all lists so smaller points are on top.
order = np.argsort(-np.array(x2))
# Order x and y.
x_o, y_o = np.take(x, order), np.take(y, order)
# Order list related to markers and labels.
z1 = np.take(x1, order)
# Order list related to sizes.
z2 = np.take(x2, order)
# Order list related to colors.
z3 = np.take(x3, order)
cm ='RdYlBu')
# Scatter plot where each value in z1 has a different marker and label
# assigned.
mrk = {7: ('o', '7'), 8: ('s', '8'), 9: ('D', '9')}
for key, value in mrk.items():
s1 = (z1 == key)
plt.scatter(x_o[s1], y_o[s1], marker=value[0], label=value[1],
s=z2[s1] * 100., c=z3[s1], cmap=cm, lw=0.2)
# Plot colorbar
# Plot legend.
plt.legend(loc="lower left", markerscale=0.7, scatterpoints=1, fontsize=10)
You can obtain the legend handles and change their colors individually:
ax = plt.gca()
leg = ax.get_legend()
Adding to the other answers – I've had trouble in the past changing color of legend markers with set_color. An alternate approach is to build the legend yourself:
import matplotlib.lines as mlines
eight = mlines.Line2D([], [], color='blue', marker='s', ls='', label='8')
nine = mlines.Line2D([], [], color='blue', marker='D', ls='', label='9')
# etc etc
plt.legend(handles=[eight, nine])
Building legends from scratch can sometimes save the hassle of dealing with the obscure internals of an already built legend. More information in Matplotlib docs here.
You can retrieve the label of each legend handle with lh.get_label() if you want to map colors to specific labels.
For my purposes it worked best to create a dict from legendHandles and change the colors like so:
ax = plt.gca()
leg = ax.get_legend()
hl_dict = {handle.get_label(): handle for handle in leg.legendHandles}
While I found that the solution with legendHandles[i].set_color did not work for errorbar, I managed to do the following workaround:
ax_legend = fig.add_subplot(g[3, 0])
handles_markers = []
markers_labels = []
for marker_name, marker_style in markers_style.items():
pts = plt.scatter([0], [0], marker=marker_style, c='black', label=marker_name)
ax_legend.legend(handles_markers, markers_labels, loc='center', ncol=len(markers_labels), handlelength=1.5, handletextpad=.1)
See this GitHub issue as well.

Laying out several plots in matplotlib + numpy

I am pretty new to python and want to plot a dataset using a histogram and a heatmap below. However, I am a bit confused about
How to put a title above both plots and
How to insert some text into bots plots
How to reference the upper and the lower plot
For my first task I used the title instruction, which inserted a caption in between both plots instead of putting it above both plots
For my second task I used the figtext instruction. However, I could not see the text anywhere in the plot. I played a bit with the x, y and fontsize parameters without any success.
Here is my code:
def drawHeatmap(xDim, yDim, plot, threshold, verbose):
global heatmapList
stableCells = 0
print("\n[I] - Plotting Heatmaps ...")
for currentHeatmap in heatmapList:
if -1 in heatmapList[currentHeatmap]:
print("[I] - Plotting heatmap for PUF instance", currentHeatmap,"(",len(heatmapList[currentHeatmap])," values)")
# Convert data to ndarray
#floatMap = list(map(float, currentHeatmap[1]))
myArray = np.array(heatmapList[currentHeatmap]).reshape(xDim,yDim)
# Setup two plots per page
fig, ax = plt.subplots(2)
# Histogram
weights = np.ones_like(heatmapList[currentHeatmap]) / len(heatmapList[currentHeatmap])
hist, bins = np.histogram(heatmapList[currentHeatmap], bins=50, weights=weights)
width = 0.7 * (bins[1] - bins[0])
center = (bins[:-1] + bins[1:]) / 2
ax[0].bar(center, hist, align='center', width=width)
stableCells = calcPercentageStable(threshold, verbose)
plt.figtext(100,100,"!!!!!!!!!!!!!!!!!!!!!!!!!!!!!!!!!!!!!!!!!!!!!!!!!!!!!!!!!!!!!!!!!!!!!!!!!!!!!!!!!!!!!!!!!!!!!!!!!!!!!!!!!!!!!!!!!!!!!!!!!!!!", fontsize=40)
heatmap = ax[1].pcolor(myArray,, alpha=0.8, vmin=0, vmax=1)
cbar = fig.colorbar(heatmap, shrink=0.8, aspect=10, fraction=.1,pad=.01)
for y in range(myArray.shape[0]):
for x in range(myArray.shape[1]):
plt.text(x + 0.5, y + 0.5, '%.2f' % myArray[y, x],
#fig = plt.figure()
fig = matplotlib.pyplot.gcf()
plt.savefig(dataDirectory+"/"+currentHeatmap+".pdf", dpi=800, papertype="a3", format="pdf")
#plt.title("Heatmap for PUF instance "+str(currentHeatmap[0][0])+" ("+str(numberOfMeasurements)+" measurements; "+str(sizeOfMeasurements)+" bytes)")
if plot:
print("\t[I] - Done ...")
And here is my current output:
Perhaps this example will make things easier to understand. Things to note are:
Use fig.suptitle to add a title to the top of a figure.
Use ax[i].text(x, y, str) to add text to an Axes object
Each Axes object, ax[i] in your case, holds all the information about a single plot. Use them instead of calling plt, which only really works well with one subplot per figure or to modify all subplots at once. For example, instead of calling plt.figtext, call ax[0].text to add text to the top plot.
Try following the example code below, or at least read through it to get a better idea how to use your ax list.
import numpy as np
import matplotlib.pyplot as plt
histogram_data = np.random.rand(1000)
heatmap_data = np.random.rand(10, 100)
# Set up figure and axes
fig = plt.figure()
fig.suptitle("These are my two plots")
top_ax = fig.add_subplot(211) #2 rows, 1 col, 1st plot
bot_ax = fig.add_subplot(212) #2 rows, 1 col, 2nd plot
# This is the same as doing 'fig, (top_ax, bot_ax) = plt.subplots(2)'
# Histogram
weights = np.ones_like(histogram_data) / histogram_data.shape[0]
hist, bins = np.histogram(histogram_data, bins=50, weights=weights)
width = 0.7 * (bins[1] - bins[0])
center = (bins[:-1] + bins[1:]) / 2
# Use top_ax to modify anything with the histogram plot, hist, align='center', width=width)
# ax.text(x, y, str). Make sure x,y are within your plot bounds ((0, 1), (0, .5))
top_ax.text(0.5, 0.5, "Here is text on the top plot", color='r')
# Heatmap
heatmap_params = {'cmap', 'alpha':0.8, 'vmin':0, 'vmax':1}
# Use bot_ax to modify anything with the heatmap plot
heatmap = bot_ax.pcolor(heatmap_data, **heatmap_params)
cbar = fig.colorbar(heatmap, shrink=0.8, aspect=10, fraction=.1,pad=.01)
# See how it looks

